Companies find new products and services for younger buyers
| Washington
Mutual fund customers, especially those seeking aggressive investments, are getting younger. As a result, fund operators are catering to more youthful clients with a variety of new services, including a way to get cash from a mutual fund by using automated teller machines.
Mutual funds have tended to appeal to older individuals seeking the relative safety of professional investment management. In fact, of the owners of equity, bond, and income mutual funds, more than half are 60 years old or older and 22.5 percent are 70 or over, according to a 1982 survey of shareholders by the Investment Company Institute, the mutual fund trade group.
But ''when you get to more aggressive types of funds, the new products, you see the age distribution skewing toward younger investors,'' says Joseph Sumanski, associate economist at the ICI. For example, among 30- to 39-year-old investors, more had their money in aggressive growth funds than in any other type of fund, according to ICI data.
In fact, when Fidelity Group surveyed its customers last month, it found that in one group of aggressive funds, ''almost half of the people were under 45,'' says Darla Mendales, manager of shareholder relations.
The fund, Fidelity's Select Portfolio, offers investors the chance to invest in stocks in one of six industries: energy, technology, health care, metals, financial services, and utilities. Executives had expected the fund to appeal to ''the sophisticated investor - generally middle-aged people with lots of experience'' with investments, Mrs. Mendales says.
The stock market's rebound is one reason younger people are buying mutual funds, experts say. The upsurge has caused mutual fund popularity to increase, and ''a significant portion of the increase in equity (fund) sales is the result of younger investors getting interested in the equity market,'' says Jeffrey Stiefler, vice-president for consumer marketing at IDS, a Minneapolis-based mutual fund company.
Younger mutual fund customers are not only aggressive, they are also hungry for services. ''They seem to be extremely interested in services that give them information fast or that are very convenient,'' says Mrs. Mendales at Fidelity.
To cater to this customer, Fidelity in late October will introduce a ''Freedom Express Card'' which will let customers with a money market fund draw cash from the account at any of 4,500 automated teller machines scattered throughout 47 states. ''We expect this to be really popular with young people,'' Mrs. Mendales says.
Other companies that run money funds are expected to follow suit. ''Fidelity is the first to use ATMs, but Dean Witter is planning to and . . . Merrill Lynch'' has similar plans, an ICI spokesman says. Neither Dean Witter nor Merrill Lynch returned the Monitor's calls on this subject.
An IDS official adds that his firm is ''looking at a whole variety of ways to increase the utility of the cash management account as a payment mechanism.''
Catering to a younger clientele has caused mutual fund companies to alter their operating methods, industry executives say.
For example, IDS has added younger salespeople to help it market to younger customers. ''Our sales force is generally in the 40s. We are recruiting people in the 30s with substantially higher levels of education,'' Mr. Stiefler says. The IDS goal is to have a sales force ''at the same relative stage (of life) and who have the same sorts of problems and opportunities.''
Meanwhile, Fidelity is looking for ways to rewrite its literature to make it more appealing to younger customers. The plan is to have '''less dry legal-type (language) and more historical examples, more performance statistics,'' Mrs. Mendales says.
[a data listing, not part of this text]
'''
## Crystal structures (calculated, from a machine-learned potential, ±1.2 kcal/mol per atom)

### Zr2Co
Space group I4/mcm (No. 140), 12 atoms in the conventional cell
Cell: a = 6.326 Å, c = 5.496 Å
Zr ×8 at 0.1713 0.6713 0.0000
Co ×4 at 0.5000 0.5000 0.7500
Volume 55.0 Å³ per formula unit, formation energy -17 kcal/mol

---

### HgN6
Space group Pca2_1 (No. 29), 28 atoms in the conventional cell
Cell: a = 10.585 Å, b = 6.206 Å, c = 6.180 Å
Hg ×4 at 0.0315 0.2606 0.0716
N ×4 at 0.0795 0.5465 0.9243
N ×4 at 0.1874 0.6124 0.9322
N ×4 at 0.2856 0.6887 0.9266
N ×4 at 0.9614 0.9733 0.1961
N ×4 at 0.8819 0.8921 0.0808
N ×4 at 0.8069 0.8055 0.9788
Volume 101.5 Å³ per formula unit, formation energy 144 kcal/mol

---

### Na2SnO6
Space group P-1 (No. 2), 9 atoms in the conventional cell
Cell: a = 3.926 Å, b = 5.010 Å, c = 6.016 Å, α = 111.50 °, β = 103.60 °, γ = 93.08 °
Na ×2 at 0.7121 0.6626 0.3352
Sn ×1 at 0.0000 0.0000 0.0000
O ×2 at 0.7766 0.0994 0.2931
O ×2 at 0.5545 0.7770 0.7216
O ×2 at 0.1330 0.6344 0.0720
Volume 105.7 Å³ per formula unit, formation energy -234 kcal/mol

---

### Sr4Be3Ge5
Space group P3m1 (No. 156), 12 atoms in the conventional cell
Cell: a = 4.068 Å, c = 18.811 Å
Sr ×1 at 0.3333 0.6667 0.6383
Sr ×1 at 0.3333 0.6667 0.3611
Sr ×1 at 0.3333 0.6667 0.1218
Sr ×1 at 0.3333 0.6667 0.8794
Be ×1 at 0.0000 0.0000 0.2437
Be ×1 at 0.0000 0.0000 0.0005
Be ×1 at 0.0000 0.0000 0.7573
Ge ×1 at 0.6667 0.3333 0.5247
Ge ×1 at 0.6667 0.3333 0.2429
Ge ×1 at 0.6667 0.3333 0.0005
Ge ×1 at 0.6667 0.3333 0.7575
Ge ×1 at 0.0000 0.0000 0.4723
Volume 269.6 Å³ per formula unit, formation energy -127 kcal/mol

---

### Hf2Ni2Sn
Space group P4/mbm (No. 127), 10 atoms in the conventional cell
Cell: a = 7.000 Å, c = 3.377 Å
Hf ×4 at 0.1668 0.6668 0.5000
Ni ×4 at 0.1263 0.3737 0.0000
Sn ×2 at 0.0000 0.0000 0.0000
Volume 82.8 Å³ per formula unit, formation energy -74 kcal/mol

---

### PbP7
Space group P2_1/c (No. 14), 32 atoms in the conventional cell
Cell: a = 9.694 Å, b = 6.712 Å, c = 12.408 Å, β = 122.61 °
P ×4 at 0.5865 0.3807 0.1337
P ×4 at 0.5993 0.4163 0.4101
P ×4 at 0.6415 0.0699 0.2062
P ×4 at 0.7341 0.9214 0.0983
P ×4 at 0.9466 0.4113 0.4114
P ×4 at 0.9598 0.0969 0.1822
P ×4 at 0.2945 0.0614 0.1899
Pb ×4 at 0.8043 0.4765 0.0568
Volume 170.0 Å³ per formula unit, formation energy 1 kcal/mol

---

### BaCuC4O14
Space group P1 (No. 1), 40 atoms in the conventional cell
Cell: a = 6.797 Å, b = 8.659 Å, c = 10.798 Å, α = 91.39 °, β = 106.06 °, γ = 112.69 °
Ba ×1 at 0.7417 0.8177 0.7878
Ba ×1 at 0.2585 0.1822 0.2126
Cu ×1 at 0.0252 0.5781 0.2860
Cu ×1 at 0.9753 0.4218 0.7146
C ×1 at 0.8990 0.7729 0.1201
C ×1 at 0.1013 0.2271 0.8806
C ×1 at 0.7990 0.5924 0.0438
C ×1 at 0.2013 0.4076 0.9569
C ×1 at 0.2537 0.5606 0.5295
C ×1 at 0.7465 0.4390 0.4711
C ×1 at 0.2301 0.4070 0.4415
C ×1 at 0.7699 0.5926 0.5590
O ×1 at 0.6866 0.1432 0.9507
O ×1 at 0.3122 0.8572 0.0480
O ×1 at 0.3050 0.8811 0.7737
O ×1 at 0.6958 0.1201 0.2240
O ×1 at 0.5745 0.9919 0.5415
O ×1 at 0.4269 0.0073 0.4579
O ×1 at 0.0796 0.9692 0.6440
O ×1 at 0.9188 0.0311 0.3549
O ×1 at 0.2593 0.9485 0.6723
O ×1 at 0.7395 0.0525 0.3255
O ×1 at 0.3884 0.7779 0.1225
O ×1 at 0.6104 0.2227 0.8763
O ×1 at 0.0207 0.7937 0.2377
O ×1 at 0.9798 0.2063 0.7631
O ×1 at 0.8439 0.4840 0.1095
O ×1 at 0.1564 0.5159 0.8912
O ×1 at 0.8675 0.8882 0.0632
O ×1 at 0.1326 0.1117 0.9375
O ×1 at 0.6927 0.5694 0.9271
O ×1 at 0.3077 0.4307 0.0736
O ×1 at 0.1757 0.6593 0.4694
O ×1 at 0.8247 0.3405 0.5313
'''
Some of Fidelity's younger clients, which the firm defines as those in their 30s and early 40s, have been asking for extensive data on the past performance of various funds which can be entered into a home computer. Thus the customer could automatically track his investment's performance.
Customer surveys also show that younger clients are partial to highly detailed, computer-generated statements of account, Mrs. Mendales says.
Of course, not all younger customers want to do their own data processing or peruse complex printouts. ''For our customer the computer phenomenon is not terribly important,'' Mr. Stiefler says. ''They select IDS because they need personal advice.''
Many of the yonng customers in Fidelity's equity funds started in money market funds and then ''moved on,'' Mrs. Mendales says. In fact, only 35 percent of the customers with Fidelity's money funds are under age 35.
Young customers' use of money funds does not contradict evidence that they tend to be more aggressive than older investors. ''You have to consider money funds, not as an alternative to aggressive growth funds, but as an alternative to depository accounts (in banks). In that way they are aggressive,'' ICI economist Sumanski says.
While young investors seem more willing to take risks, they are not ignoring the traditional investment advice to diversify one's holdings to minimize the possibility of losses. ''A lot of them in addition to selecting a portfolio of mutual funds also own individual stocks. They are looking at lots of ways to diversify their portfolio,'' Mrs. Mendales says.